[Material]
'''
# Computed reaction energies (gas phase, 298.15 K, ±2 to 6 kJ/mol)

reaction,type,reaction enthalpy (kJ/mol)
C#Cc1oncc1O + [H][H] ⇌ C=Cc1oncc1O,hydrogenation of the C#C bond to C=C,-180
C#Cc1oncc1O + O[N+](=O)[O-] ⇌ C#Cc1onc([N+](=O)[O-])c1O + O,nitration of the aromatic ring with nitric acid,-96
C#Cc1oncc1O + ClCl ⇌ C#Cc1onc(Cl)c1O + Cl,chlorination of the aromatic ring,-106
C#Cc1snc([N+](=O)[O-])c1C=Nc1cnccc1C=C + [H][H] ⇌ C#Cc1snc([N+](=O)[O-])c1CNc1cnccc1C=C,hydrogenation of the C=N bond,-99
C#Cc1snc([N+](=O)[O-])c1C=Nc1cnccc1C=C + Cl ⇌ C#Cc1snc([N+](=O)[O-])c1C=Nc1cnccc1C(C)Cl,addition of hydrogen chloride to the C=C bond,-63
C#Cc1snc([N+](=O)[O-])c1C=Nc1cnccc1C=C + C ⇌ C#Cc1snc([N+](=O)[O-])c1C=Nc1cnccc1C + C=C,exchange of groups with methane,24
C#Cc1snc([N+](=O)[O-])c1C=Nc1cnccc1C=C + O[N+](=O)[O-] ⇌ C#Cc1snc([N+](=O)[O-])c1C=Nc1cncc([N+](=O)[O-])c1C=C + O,nitration of the aromatic ring with nitric acid,-92
C#Cc1snc([N+](=O)[O-])c1C=Nc1cnccc1C=C + Br ⇌ C#Cc1snc([N+](=O)[O-])c1C=Nc1cnccc1C(C)Br,addition of hydrogen bromide to the C=C bond,-72
C#Cc1snc([N+](=O)[O-])c1C=Nc1cnccc1C=C + BrBr ⇌ C#Cc1snc([N+](=O)[O-])c1C=Nc1cnccc1C(Br)CBr,addition of bromine to the C=C bond,-110
C#Cc1snc([N+](=O)[O-])c1C=Nc1cnccc1C=C + 3 [H][H] ⇌ C#Cc1snc(N)c1C=Nc1cnccc1C=C + 2 O,reduction of the nitro group with hydrogen,-531
C#Cc1snc([N+](=O)[O-])c1C=Nc1cnccc1C=C + O ⇌ C#Cc1snc([N+](=O)[O-])c1C=Nc1cnccc1C(C)O,addition of water to the C=C bond,-46
C#Cc1snnc1N(C)C(NC(C)=O)C(F)F + C ⇌ C#Cc1snnc1N(C)CNC(C)=O + CC(F)F,exchange of groups with methane,-5
C#Cc1snnc1N(C)C(NC(C)=O)C(F)F + [H][H] ⇌ C=Cc1snnc1N(C)C(NC(C)=O)C(F)F,hydrogenation of the C#C bond to C=C,-173
C#Cc1snnc1N(C)C(NC(C)=O)C(F)F + ClCl ⇌ C#Cc1snnc1N(CCl)C(NC(C)=O)C(F)F + Cl,chlorination of a saturated carbon,-117
C#Cc1snnc1N(C)C(NC(C)=O)C(F)F + C ⇌ C#Cc1snnc1N(C)C(C)NC(C)=O + FCF,exchange of groups with methane,22
C#Cc1snnc1N(C)C(NC(C)=O)C(F)F + ClCl ⇌ C#Cc1snnc1N(C)C(Cl)(NC(C)=O)C(F)F + Cl,chlorination of a saturated carbon,-98
C#Cc1snnc1N(C)C(NC(C)=O)C(F)F + O ⇌ C#Cc1snnc1N(C)C(N)C(F)F + CC(=O)O,hydrolysis of the C(=O)-N bond,20
C#Cn1c(C#N)nc2nc(C(=O)OC)cc(C#N)c21 + O ⇌ C#Cn1c(C#N)nc2nc(C(=O)O)cc(C#N)c21 + CO,hydrolysis of the C(=O)-O bond,14
C#Cn1c(C#N)nc2nc(C(=O)OC)cc(C#N)c21 + ClCl ⇌ C#Cn1c(C#N)nc2nc(C(=O)OC)c(Cl)c(C#N)c21 + Cl,chlorination of the aromatic ring,-88
C#Cn1c(C#N)nc2nc(C(=O)OC)cc(C#N)c21 + ClCl ⇌ C#Cn1c(C#N)nc2nc(C(=O)OCCl)cc(C#N)c21 + Cl,chlorination of a saturated carbon,-114
C#Cn1c(C#N)nc2nc(C(=O)OC)cc(C#N)c21 + O[N+](=O)[O-] ⇌ C#Cn1c(C#N)nc2nc(C(=O)OC)c([N+](=O)[O-])c(C#N)c21 + O,nitration of the aromatic ring with nitric acid,-64
C#Cn1c(C#N)nc2nc(C(=O)OC)cc(C#N)c21 + O ⇌ C#Cn1c(C(N)=O)nc2nc(C(=O)OC)cc(C#N)c21,addition of water to the C≡N bond,-110
C#Cn1c(C#N)nc2nc(C(=O)OC)cc(C#N)c21 + C ⇌ C#Cn1c(C)nc2nc(C(=O)OC)cc(C#N)c21 + C#N,exchange of groups with methane,-21
C#Cn1c(C#N)nc2nc(C(=O)OC)cc(C#N)c21 + C ⇌ C#Cn1c(C#N)nc2nc(C(=O)OC)cc(C)c21 + C#N,exchange of groups with methane,9
C#Cn1cc(NC(=O)c2ncn(CBr)n2)c(C(=O)CC(F)(F)F)c1 + ClCl ⇌ C#Cn1cc(C(=O)CC(F)(F)F)c(NC(=O)c2ncn(CBr)n2)c1Cl + Cl,chlorination of the aromatic ring,-83
C#Cn1cc(NC(=O)c2ncn(CBr)n2)c(C(=O)CC(F)(F)F)c1 + ClCl ⇌ C#Cn1cc(NC(=O)c2ncn(CBr)n2)c(C(=O)C(Cl)C(F)(F)F)c1 + Cl,chlorination of a saturated carbon,-92
C#Cn1cc(NC(=O)c2ncn(CBr)n2)c(C(=O)CC(F)(F)F)c1 + O[N+](=O)[O-] ⇌ C#Cn1cc(NC(=O)c2nc([N+](=O)[O-])n(CBr)n2)c(C(=O)CC(F)(F)F)c1 + O,nitration of the aromatic ring with nitric acid,-79
'''

[Request]
Copy the lines before this from the one with "C#Cc1snc([N+](=O)[O-])c1C=Nc1cnccc1C(C)O" on.

[Reply]
C#Cc1snc([N+](=O)[O-])c1C=Nc1cnccc1C=C + O ⇌ C#Cc1snc([N+](=O)[O-])c1C=Nc1cnccc1C(C)O,addition of water to the C=C bond,-46
C#Cc1snnc1N(C)C(NC(C)=O)C(F)F + C ⇌ C#Cc1snnc1N(C)CNC(C)=O + CC(F)F,exchange of groups with methane,-5
C#Cc1snnc1N(C)C(NC(C)=O)C(F)F + [H][H] ⇌ C=Cc1snnc1N(C)C(NC(C)=O)C(F)F,hydrogenation of the C#C bond to C=C,-173
C#Cc1snnc1N(C)C(NC(C)=O)C(F)F + ClCl ⇌ C#Cc1snnc1N(CCl)C(NC(C)=O)C(F)F + Cl,chlorination of a saturated carbon,-117
C#Cc1snnc1N(C)C(NC(C)=O)C(F)F + C ⇌ C#Cc1snnc1N(C)C(C)NC(C)=O + FCF,exchange of groups with methane,22
C#Cc1snnc1N(C)C(NC(C)=O)C(F)F + ClCl ⇌ C#Cc1snnc1N(C)C(Cl)(NC(C)=O)C(F)F + Cl,chlorination of a saturated carbon,-98
C#Cc1snnc1N(C)C(NC(C)=O)C(F)F + O ⇌ C#Cc1snnc1N(C)C(N)C(F)F + CC(=O)O,hydrolysis of the C(=O)-N bond,20
C#Cn1c(C#N)nc2nc(C(=O)OC)cc(C#N)c21 + O ⇌ C#Cn1c(C#N)nc2nc(C(=O)O)cc(C#N)c21 + CO,hydrolysis of the C(=O)-O bond,14
C#Cn1c(C#N)nc2nc(C(=O)OC)cc(C#N)c21 + ClCl ⇌ C#Cn1c(C#N)nc2nc(C(=O)OC)c(Cl)c(C#N)c21 + Cl,chlorination of the aromatic ring,-88
C#Cn1c(C#N)nc2nc(C(=O)OC)cc(C#N)c21 + ClCl ⇌ C#Cn1c(C#N)nc2nc(C(=O)OCCl)cc(C#N)c21 + Cl,chlorination of a saturated carbon,-114
C#Cn1c(C#N)nc2nc(C(=O)OC)cc(C#N)c21 + O[N+](=O)[O-] ⇌ C#Cn1c(C#N)nc2nc(C(=O)OC)c([N+](=O)[O-])c(C#N)c21 + O,nitration of the aromatic ring with nitric acid,-64
C#Cn1c(C#N)nc2nc(C(=O)OC)cc(C#N)c21 + O ⇌ C#Cn1c(C(N)=O)nc2nc(C(=O)OC)cc(C#N)c21,addition of water to the C≡N bond,-110
C#Cn1c(C#N)nc2nc(C(=O)OC)cc(C#N)c21 + C ⇌ C#Cn1c(C)nc2nc(C(=O)OC)cc(C#N)c21 + C#N,exchange of groups with methane,-21
C#Cn1c(C#N)nc2nc(C(=O)OC)cc(C#N)c21 + C ⇌ C#Cn1c(C#N)nc2nc(C(=O)OC)cc(C)c21 + C#N,exchange of groups with methane,9
C#Cn1cc(NC(=O)c2ncn(CBr)n2)c(C(=O)CC(F)(F)F)c1 + ClCl ⇌ C#Cn1cc(C(=O)CC(F)(F)F)c(NC(=O)c2ncn(CBr)n2)c1Cl + Cl,chlorination of the aromatic ring,-83
C#Cn1cc(NC(=O)c2ncn(CBr)n2)c(C(=O)CC(F)(F)F)c1 + ClCl ⇌ C#Cn1cc(NC(=O)c2ncn(CBr)n2)c(C(=O)C(Cl)C(F)(F)F)c1 + Cl,chlorination of a saturated carbon,-92
C#Cn1cc(NC(=O)c2ncn(CBr)n2)c(C(=O)CC(F)(F)F)c1 + O[N+](=O)[O-] ⇌ C#Cn1cc(NC(=O)c2nc([N+](=O)[O-])n(CBr)n2)c(C(=O)CC(F)(F)F)c1 + O,nitration of the aromatic ring with nitric acid,-79

Christmas—The Blackest Time of Year
(December 14, 2014)

“If the U.S. sneezes, Canada catches a cold,” such is the dominant and domineering influence of the virus factory to the south. Once upon a time (for it seems so long ago) Canadian governments believed it wise to immunize this country from anti-democratic pathogens like military aggression, economic determinism and anti-statist extremism. Today, these are not only officially embraced, but are presented to the public a national ethos. The very idea of Canada as an independent, moderate democratic state is unthinkable, if not unutterable.

As Canada’s political immune system becomes even more ravaged, the effect of these pathogens is now more acutely felt at this time of year. Christmas is already problematic for a host of reasons—spurious religiosity, artificial bonhomie and lemming-like consumption—but since 2008, we have had to deal with an additional disease, Black Friday, as if our addiction to debt and frivolous spending needed a boost.

If left alone, some Canadians already start Christmas shopping at the end of November, but Black Friday’s saturation, hard-sell propaganda drums into us the depressing reality that the prime directive of citizens is not to lead free and rational lives but to hearken unto to the voice of greed to pad corporate bottom lines, especially American ones. Many businesses even extend the feeding frenzy over the weekend and in some cases a whole week.

Lamenting economic subservience to the U.S. is hardly novel—it’s an integral part of being Canadian—but there is something distinctly perverse about the media—TV, radio, print and Internet— hustling, hectoring and bribing us into participating in a pre-Christmas economic orgy that has Jack Squat to do with this country.

Even sadder is the acquiescence of so many Canadian malls and stores, but you can't blame them entirely. If they don't buy into it, they run the risk of losing customers. In addition, the media cannot legally refuse to run Black Friday ads. Freedom of speech applies to self-serving, even deceptive, advertising whereas it does not to apply nearly as much to honest expressions of political dissent.

This latest virus shows no sign of loosening its grip on Canada, so maybe we can learn something from it. We should stop kidding ourselves that we have any control over our lives and acknowledge that America’s darkness and Canada’s obsolescence are the defining truths of our time. The four weeks or so between Black Friday and Boxing Day should, therefore, be viewed as a U.S.-driven economic holy month, the celebration of which is a societal imperative for the welfare of corporations.

Because Black Friday celebrates unenlightened economic self-interest, the kind embodied by Ebenezer Scrooge, the entire Christmas shopping season is devoid of any authentic morality, so we should adapt our language accordingly. Why bother with slogans like “Joy to the World” or “Peace on Earth,” when everything this country does from mining the tar sands to subverting governments is deliberately harmful to both? More to the point, should Canadians feel guilty about being co-opted into a ritual that encourages the very over-consumption that is destroying the planet?

Let us recognize “The Spirit of Christmas” for what it really is or has become, so that we may openly and unashamedly wallow in our own crapulence. We could start by updating our symbols and traditions. We could celebrate Black Peter, St. Nick’s sidekick, and elevate the Rolling Stone’s hit Paint it Black to carol status. The Christmas turkey dinner could be redesigned to reflect our total commitment to the Black Spirit of the season:

Of course, we would still watch the traditional holiday movie A Christmas Carol (the 1951 Alastair Sim version, of course), but this time we will boo the meddlesome “spirits” who ruin a miser’s otherwise contented, rapacious Koch-like existence.

And on Christmas morning, Canadians everywhere would wake up to coal in their stockings.
